Material:
'''
Relaxed crystal structures (calculated, from a machine-learned potential, ±0.07 eV per atom)

### Na2ScTa3Si4S2O24
Space group P1 (No. 1), 108 atoms in the conventional cell
Cell: a = 8.742 Å, b = 8.757 Å, c = 22.399 Å, α = 89.27 °, β = 89.75 °, γ = 60.25 °
Na: neighbours 6 O at 2.23–3.01 Å
Sc: neighbours 6 O at 1.94–2.30 Å
Ta: neighbours 6 O at 1.82–2.29 Å
Si: neighbours 4 O at 1.56–1.69 Å
S: neighbours 4 O at 1.43–1.51 Å
O: neighbours 0 to 1 Si at 1.56–1.69 Å, 0 to 1 Ta at 1.82–2.29 Å, 0 to 1 S at 1.43–1.51 Å, 0 to 1 Na at 2.23–3.01 Å, 0 to 1 Sc at 1.94–2.30 Å
Volume 496.2 Å³ per formula unit, formation energy -99.24 eV per formula unit

---

### Ca2SiO4
Space group Pna2_1 (No. 33), 84 atoms in the conventional cell
Cell: a = 20.220 Å, b = 9.217 Å, c = 5.509 Å
Ca ×4 at 0.2194 0.5746 0.2334; neighbours 8 O at 2.24–3.14 Å
Ca ×4 at 0.9435 0.0599 0.7868; neighbours 7 O at 2.22–3.00 Å
Ca ×4 at 0.1106 0.4228 0.7668; neighbours 7 O at 2.24–2.83 Å
Ca ×4 at 0.6642 0.7036 0.7325; neighbours 8 O at 2.35–2.78 Å
Ca ×4 at 0.8299 0.7920 0.7561; neighbours 8 O at 2.31–2.88 Å
Ca ×4 at 0.5029 0.1996 0.2945; neighbours 8 O at 2.36–2.62 Å
Si ×4 at 0.0721 0.5900 0.2590; neighbours 4 O at 1.61–1.65 Å
Si ×4 at 0.4041 0.5890 0.2903; neighbours 4 O at 1.60–1.65 Å
Si ×4 at 0.7583 0.0802 0.7397; neighbours 4 O at 1.61–1.64 Å
O ×4 at 0.4232 0.6609 0.0306; neighbours 1 Si at 1.62 Å, 4 Ca at 2.36–2.83 Å
O ×4 at 0.9232 0.7966 0.5044; neighbours 1 Si at 1.63 Å, 4 Ca at 2.34–2.91 Å
O ×4 at 0.1136 0.4455 0.3392; neighbours 1 Si at 1.63 Å, 4 Ca at 2.37–2.62 Å
O ×4 at 0.2494 0.2967 0.5307; neighbours 1 Si at 1.63 Å, 4 Ca at 2.35–3.10 Å
O ×4 at 0.2798 0.8654 0.4863; neighbours 1 Si at 1.64 Å, 4 Ca at 2.31–2.78 Å
O ×4 at 0.9499 0.0570 0.3302; neighbours 1 Si at 1.65 Å, 5 Ca at 2.42–3.00 Å
O ×4 at 0.8922 0.3533 0.5077; neighbours 1 Si at 1.65 Å, 4 Ca at 2.35–2.66 Å
O ×4 at 0.4229 0.2131 0.9694; neighbours 1 Si at 1.62 Å, 3 Ca at 2.36–2.42 Å
O ×4 at 0.6725 0.4539 0.8089; neighbours 1 Si at 1.60 Å, 3 Ca at 2.24–2.88 Å
O ×4 at 0.9973 0.5502 0.1839; neighbours 1 Si at 1.61 Å, 3 Ca at 2.24–2.55 Å
O ×4 at 0.8341 0.0517 0.8121; neighbours 1 Si at 1.61 Å, 3 Ca at 2.22–2.71 Å
O ×4 at 0.7204 0.9296 0.6631; neighbours 1 Si at 1.64 Å, 5 Ca at 2.37–3.14 Å
Volume 85.6 Å³ per formula unit, formation energy -24.00 eV per formula unit

---

### Cr3N4
Space group Pnma (No. 62), 28 atoms in the conventional cell
Cell: a = 9.218 Å, b = 2.817 Å, c = 9.612 Å
Cr ×4 at 0.4235 0.7500 0.8817; neighbours 6 N at 1.92–2.13 Å
Cr ×4 at 0.3972 0.7500 0.4004; neighbours 6 N at 1.87–2.11 Å
Cr ×4 at 0.2943 0.7500 0.1446; neighbours 6 N at 1.97–2.05 Å
N ×4 at 0.2341 0.7500 0.7972; neighbours 5 Cr at 1.93–2.11 Å
N ×4 at 0.1314 0.7500 0.5204; neighbours 5 Cr at 1.97–2.13 Å
N ×4 at 0.9949 0.7500 0.2699; neighbours 4 Cr at 1.87–2.02 Å
N ×4 at 0.6039 0.7500 0.4640; neighbours 4 Cr at 1.92–2.04 Å
Volume 62.4 Å³ per formula unit, formation energy -1.05 eV per formula unit

---

### CaAcAu2
Space group Fm-3m (No. 225), 16 atoms in the conventional cell
Cell: a = 7.478 Å
Ca ×4 at 0.5000 0.5000 0.0000; neighbours 8 Au at 3.24 Å, 6 Ac at 3.74 Å
Ac ×4 at 0.0000 0.5000 0.0000; neighbours 8 Au at 3.24 Å, 6 Ca at 3.74 Å, 12 Ac at 5.29 Å
Au ×8 at 0.7500 0.2500 0.2500; neighbours 4 Ac at 3.24 Å, 4 Ca at 3.24 Å
Volume 104.5 Å³ per formula unit, formation energy -2.75 eV per formula unit
Same arrangement of atoms: CeAu2Tl, NdAu2Ga

---

### K3P
Space group P6_3/mmc (No. 194), 8 atoms in the conventional cell
'''

Request:
Copy the lines before this from the one with "33), 84" on.

Reply:
Space group Pna2_1 (No. 33), 84 atoms in the conventional cell
Cell: a = 20.220 Å, b = 9.217 Å, c = 5.509 Å
Ca ×4 at 0.2194 0.5746 0.2334; neighbours 8 O at 2.24–3.14 Å
Ca ×4 at 0.9435 0.0599 0.7868; neighbours 7 O at 2.22–3.00 Å
Ca ×4 at 0.1106 0.4228 0.7668; neighbours 7 O at 2.24–2.83 Å
Ca ×4 at 0.6642 0.7036 0.7325; neighbours 8 O at 2.35–2.78 Å
Ca ×4 at 0.8299 0.7920 0.7561; neighbours 8 O at 2.31–2.88 Å
Ca ×4 at 0.5029 0.1996 0.2945; neighbours 8 O at 2.36–2.62 Å
Si ×4 at 0.0721 0.5900 0.2590; neighbours 4 O at 1.61–1.65 Å
Si ×4 at 0.4041 0.5890 0.2903; neighbours 4 O at 1.60–1.65 Å
Si ×4 at 0.7583 0.0802 0.7397; neighbours 4 O at 1.61–1.64 Å
O ×4 at 0.4232 0.6609 0.0306; neighbours 1 Si at 1.62 Å, 4 Ca at 2.36–2.83 Å
O ×4 at 0.9232 0.7966 0.5044; neighbours 1 Si at 1.63 Å, 4 Ca at 2.34–2.91 Å
O ×4 at 0.1136 0.4455 0.3392; neighbours 1 Si at 1.63 Å, 4 Ca at 2.37–2.62 Å
O ×4 at 0.2494 0.2967 0.5307; neighbours 1 Si at 1.63 Å, 4 Ca at 2.35–3.10 Å
O ×4 at 0.2798 0.8654 0.4863; neighbours 1 Si at 1.64 Å, 4 Ca at 2.31–2.78 Å
O ×4 at 0.9499 0.0570 0.3302; neighbours 1 Si at 1.65 Å, 5 Ca at 2.42–3.00 Å
O ×4 at 0.8922 0.3533 0.5077; neighbours 1 Si at 1.65 Å, 4 Ca at 2.35–2.66 Å
O ×4 at 0.4229 0.2131 0.9694; neighbours 1 Si at 1.62 Å, 3 Ca at 2.36–2.42 Å
O ×4 at 0.6725 0.4539 0.8089; neighbours 1 Si at 1.60 Å, 3 Ca at 2.24–2.88 Å
O ×4 at 0.9973 0.5502 0.1839; neighbours 1 Si at 1.61 Å, 3 Ca at 2.24–2.55 Å
O ×4 at 0.8341 0.0517 0.8121; neighbours 1 Si at 1.61 Å, 3 Ca at 2.22–2.71 Å
O ×4 at 0.7204 0.9296 0.6631; neighbours 1 Si at 1.64 Å, 5 Ca at 2.37–3.14 Å
Volume 85.6 Å³ per formula unit, formation energy -24.00 eV per formula unit

---

### Cr3N4
Space group Pnma (No. 62), 28 atoms in the conventional cell
Cell: a = 9.218 Å, b = 2.817 Å, c = 9.612 Å
Cr ×4 at 0.4235 0.7500 0.8817; neighbours 6 N at 1.92–2.13 Å
Cr ×4 at 0.3972 0.7500 0.4004; neighbours 6 N at 1.87–2.11 Å
Cr ×4 at 0.2943 0.7500 0.1446; neighbours 6 N at 1.97–2.05 Å
N ×4 at 0.2341 0.7500 0.7972; neighbours 5 Cr at 1.93–2.11 Å
N ×4 at 0.1314 0.7500 0.5204; neighbours 5 Cr at 1.97–2.13 Å
N ×4 at 0.9949 0.7500 0.2699; neighbours 4 Cr at 1.87–2.02 Å
N ×4 at 0.6039 0.7500 0.4640; neighbours 4 Cr at 1.92–2.04 Å
Volume 62.4 Å³ per formula unit, formation energy -1.05 eV per formula unit

---

### CaAcAu2
Space group Fm-3m (No. 225), 16 atoms in the conventional cell
Cell: a = 7.478 Å
Ca ×4 at 0.5000 0.5000 0.0000; neighbours 8 Au at 3.24 Å, 6 Ac at 3.74 Å
Ac ×4 at 0.0000 0.5000 0.0000; neighbours 8 Au at 3.24 Å, 6 Ca at 3.74 Å, 12 Ac at 5.29 Å
Au ×8 at 0.7500 0.2500 0.2500; neighbours 4 Ac at 3.24 Å, 4 Ca at 3.24 Å
Volume 104.5 Å³ per formula unit, formation energy -2.75 eV per formula unit
Same arrangement of atoms: CeAu2Tl, NdAu2Ga

---

### K3P
Space group P6_3/mmc (No. 194), 8 atoms in the conventional cell